compassion, the self, and the meaning of life

Posted on: Thu, 01/11/2007 - 00:15 By: Tom Swiss

From a Slashdot thread that started with a question about uses for a software "dead man's switch", and went off on a tangent about the meaning of life. Quoted material is from Slashdot user lukas84.

[simulation data, not part of this page]
# Relaxed crystal structures (calculated, machine-learned potential, ±0.05 eV per atom)

### LaNi2In
Space group Pmma (No. 51), 8 atoms in the conventional cell
Cell: a = 5.254 Å, b = 4.121 Å, c = 7.097 Å
La ×2 at 0.2500 0.5000 0.2204; neighbours 7 Ni at 2.76–3.15 Å, 6 In at 3.36–3.41 Å, 6 La at 4.09–4.76 Å
In ×2 at 0.7500 0.0000 0.1624; neighbours 4 Ni at 2.62–2.73 Å, 6 La at 3.36–3.41 Å, 2 In at 3.49 Å
Ni ×2 at 0.7500 0.5000 0.3914; neighbours 6 Ni at 2.56–3.05 Å, 2 In at 2.62 Å, 3 La at 2.76–2.89 Å
Ni ×2 at 0.5000 0.0000 0.5000; neighbours 6 Ni at 2.56–2.63 Å, 2 In at 2.73 Å, 4 La at 3.15 Å
Volume 76.8 Å³ per formula unit, formation energy -1.83 eV per formula unit

### NiLa3InS7
Space group P6_3 (No. 173), 24 atoms in the conventional cell
Cell: a = 10.038 Å, c = 6.299 Å
La ×6 at 0.8455 0.2192 0.8084; neighbours 8 S at 2.84–3.87 Å
In ×2 at 0.3333 0.6667 0.8810; neighbours 4 S at 2.38–2.44 Å
Ni ×2 at 0.0000 0.0000 0.9920; neighbours 6 S at 2.46–2.56 Å
S ×6 at 0.1291 0.2241 0.7298; neighbours 2 Ni at 2.46–2.56 Å, 4 La at 2.86–3.87 Å
S ×6 at 0.5633 0.0794 0.5432; neighbours 1 In at 2.44 Å, 3 La at 2.90–3.10 Å
S ×2 at 0.3333 0.6667 0.5027; neighbours 1 In at 2.38 Å, 3 La at 2.84 Å
Volume 274.8 Å³ per formula unit, formation energy -21.51 eV per formula unit
Same arrangement of atoms: CoNd3GaS7, NiNd3GaS7, NiPr3AlS7, CoTb3GaS7

### LaInS3O12
Space group P1 (No. 1), 102 atoms in the conventional cell
Cell: a = 8.460 Å, b = 8.538 Å, c = 24.220 Å, α = 89.17 °, β = 89.32 °, γ = 61.61 °
La: neighbours 6 to 8 O at 2.35–2.92 Å
In: neighbours 6 O at 2.09–2.19 Å
S: neighbours 4 O at 1.45–1.50 Å
O: neighbours 1 S at 1.45–1.50 Å, 0 to 1 In at 2.09–2.19 Å, 0 to 2 La at 2.35–2.92 Å
Volume 256.5 Å³ per formula unit, formation energy -34.55 eV per formula unit

* * *

# Relaxed crystal structures (±5 kJ/mol per atom)

SrLaInO4
Space group Pca2_1 (No. 29), 28 atoms in the conventional cell
Cell: a = 12.528 Å, b = 5.893 Å, c = 5.822 Å
Sr ×4 at 0.1474 0.7087 0.4910; neighbours 8 O at 2.40–3.38 Å
La ×4 at 0.6453 0.8052 0.0101; neighbours 6 O at 2.38–2.67 Å
In ×4 at 0.4994 0.7459 0.5014; neighbours 6 O at 2.13–2.26 Å
O ×4 at 0.0271 0.9609 0.7116; neighbours 2 In at 2.14 Å, 2 Sr at 2.48–3.35 Å, 2 La at 2.62–2.67 Å
O ×4 at 0.5312 0.5481 0.7997; neighbours 2 In at 2.13 Å, 1 La at 2.42 Å, 2 Sr at 2.67–2.76 Å
O ×4 at 0.3304 0.7973 0.5744; neighbours 1 In at 2.18 Å, 1 La at 2.39 Å, 2 Sr at 2.40–2.50 Å
O ×4 at 0.8256 0.7267 0.9118; neighbours 1 In at 2.26 Å, 2 La at 2.38–2.41 Å, 2 Sr at 2.63–3.38 Å
Volume 107.5 Å³ per formula unit, formation energy -1954 kJ/mol

La2Pd2In
Space group P4/mbm (No. 127), 10 atoms in the conventional cell
Cell: a = 7.831 Å, c = 3.946 Å
La ×4 at 0.6762 0.1762 0.5000; neighbours 6 Pd at 2.93–3.11 Å, 4 In at 3.50 Å, 7 La at 3.90–4.08 Å
In ×2 at 0.0000 0.0000 0.0000; neighbours 4 Pd at 3.08 Å, 8 La at 3.50 Å
Pd ×4 at 0.1276 0.6276 0.0000; neighbours 1 Pd at 2.83 Å, 6 La at 2.93–3.11 Å, 2 In at 3.08 Å
Volume 121.0 Å³ per formula unit, formation energy -416 kJ/mol

LaPd2In
Space group P6_3/mmc (No. 194), 8 atoms in the conventional cell
Cell: a = 4.603 Å, c = 9.306 Å
La ×2 at 0.6667 0.3333 0.7500; neighbours 8 Pd at 3.04–3.11 Å, 6 In at 3.53 Å, 6 La at 4.60 Å
In ×2 at 0.0000 0.0000 0.0000; neighbours 6 Pd at 2.75 Å, 6 La at 3.53 Å
Pd ×4 at 0.3333 0.6667 0.9228; neighbours 3 In at 2.75 Å, 4 Pd at 3.02–3.22 Å, 4 La at 3.04–3.11 Å
Volume 85.4 Å³ per formula unit, formation energy -334 kJ/mol

LaPt4In

Whatever these little consequences are, they can't concern me anymore, since i'm already dead...This thinking can, of course, lead to amoral decisions, and that's why we have invented religion :)

The fact that consequences of your death can't concern you when you're dead, in no way means that reasonably foreseeable post-mortem consequences should not concern you now.

That's why even people who don't believe in any sort of "afterlife" still buy life insurance to take care of their kids.

You don't need any sort of supernatural belief to end up with behavior that most people would call "moral", just some compassion and a reasonable ability to foresee the consequences of your actions.

Which takes me off on a bit of a tangent...

Foreseeing the effects of our actions is of obvious use; if you can't do that to at least some degree, you'll quickly end up dead or institutionalized.

But compassion? What's in it for me, you wonder.

Cultivating compassion expands the self. We're pretty darn sure that the human body known as "Lukas Beeler" is eventually going to stop functioning and in some way dissolve (rot in the ground, be burned up, eaten by squirrels, whatever). If you completely identify "yourself" as "Lukas Beeler", well, then, that's it for you. Maybe you can tickle the pleasure centers of that lump of meat a little bit before it dissolves, but that seems an unsatisfactory goal.

But is identifying "yourself" as "Lukas Beeler" the only option? Throughout history, some people - people who seem to derive a great deal more contentment from life than the average Joe - have suggested that transpersonalization provides a more satisfactory experience. This means identifying "yourself" as more than "Lukas Beeler".

By "more than", I do not mean anything supernatural, I am not speaking of a "soul" or anything metaphysical like that. But what if, for example, you were to invest a portion of your own concept of identity into your family? Unless all your relatives are childless, your family will outlast your body, so that "you" might have a larger and longer existence than the body of "Lukas Beeler".

What if you were to invest your identity into your community, your city or your nation? That's an even larger and longer existence. Perhaps we have here a sensible argument for patriotism. But why stop there, when by identifying "yourself" with the whole human race, "you" get even bigger and longer-lived?

Now, hold on there, you ask. How in world am I supposed to accomplish this "investment of identity" that you're going on about? Well, it means to think of yourself as these other people. It's an exercise of imagination, to see things through their eyes, to feel what they feel. With that exercise, eventually it can be seen that the ordinary idea of "self" is just a mental construct, just an idea, not an immutable reality.

In other words, compassion is the tool and the method to get You out of you, the "big You" of consciousness out of the "small you" of flesh.

Indeed, if you get good at it, you may find that you can see "yourself" not just in other humans, but in other animals; in the trees; in the whole biosphere. Expanding "yourself" until not much identity is left connected with the body known as "Lukas Beeler".

And maybe you can keep going. Eventually you might find yourself worrying about the heat death of the observable Universe, billions of years in the future, as your end, instead of the dissolution of "Lukas Beeler" in a few decades. That's a pretty massive trade-up. And if you get that far, it's comforting to consider that cosmology seems more and more to be considering some sort of "multi-verse" scheme in which our observable Universe is only a part; there's still more to become.

"A human being is a part of a whole, called by us 'universe', a part limited in time and space. He experiences himself, his thoughts and feelings as something separated from the rest... a kind of optical delusion of his consciousness. This delusion is a kind of prison for us, restricting us to our personal desires and to affection for a few persons nearest to us. Our task must be to free ourselves from this prison by widening our circle of compassion to embrace all living creatures and the whole of nature in its beauty." -- Albert Einstein

(And darn it, somewhere out there is a great quote from Richard Feynman, shortly before his death, in which he talks about how he felt that he had sort of "spread himself out" to other people and so could be calm about dying. I think it was in that Nova episode, "The Best Mind Since Einstein", but I can't find it.)

Tom Swiss | the infamous tms | my blog
You cannot wash away blood with blood

I'm a simple person with no special knowledge. No one will remember me. And that's the case with most of the other people in the world (though most of them don't want to acknowledge that fact). Even if they have children, most people are meaningless in the long run.

Must a life have "meaning" in order to be enjoyable and satisfactory? When I noodle around on my guitar, there's no meaning, but it's fun. When children spend the day making sand castles, knowing that they'll be gone when the tide comes in, they still spend hours playing at it. What's the meaning of a snow angel, or of the tune I whistle while waiting for water to boil on the stove?

There's an old Calvin and Hobbes cartoon where Calvin asks, "What if there's no afterlife? Suppose this is all we get?" Hobbes looks around, thinks for a minute, and replies, "Oh, what the heck. I'll take it anyway." (And Calvin continues, "Yeah, but if I'm not going to be eternally rewarded for good behavior, I'd sure like to know NOW.")

The same idea goes for a "meaningless" life: what the heck. I'll take it anyway.

Hindus call the idea "lila" - the universe is the "purposeless play", the "spontaneous game".

If coming at it from that direction doesn't help you, consider the question of just what it means to have a "meaningful" life. Is it just passing on your genes? Then Issac Newton had a meaningless life. Is it being remembered after you die? That makes the whole thing just a popularity contest, like picking the homecoming queen. I'm not willing to leave the "meaning" of my life (if any) in the hands of what other people do.

The question of the meaning of life is not one that is answered by objective science. There's no organelle in a cell that creates meaning the way ribosomes create proteins, no "coefficient of meaning" in quantum electrodynamics.

If "meaning" is anything, is part of our subjective experience. That means that if you really want a meaning for your life, you get to decide what it is, then set about making it happen.

Tom Swiss | the infamous tms | my blog
You cannot wash away blood with blood